Sunday, March 13, 2022

A 500 Watt HF Power Amplifier: Part 3 - Low Pass Filters

Caution: This project is in the design and simulation stage.  Changes will be made as prototyping, building, testing, evaluation and commissioning proceeds.

 I started with the W6PQL filter design as discussed and modified by Jeff, K6JCA.  That caused inefficiencies in certain parts of the band as I discussed in part 2.  I redesigned them by simulating the W6PQL filers on LT Spice to find the shape (they are 7th order, shunt first Chebychev filters) and the cut off frequency.  Then I used rf-tools L-C filter design program to recreate the same filters.  I set the component tolerance to 5%.  It yielded somewhat different component values and better reflected its terminating impedance at its input.

Below is a side by side comparison of the W6PQL and RF-Tools LC filters.  The table following the side by side schematic is the -3 dB frequency and the input impedance of each filter.  In some cases, the RF-Tools filter is only slightly better, but better enough that in all cases, I have switched to these designs.

For capacitor power consumption, I will take a slightly different approach from Jeff's and see if it yields the same results. 

The maximum voltage swing available at the primary of the output transformer is two times the supply voltage or 96 volts.  This translates to 288 volts at the secondary.  If 100% of it is reflected back, the biggest voltage available at any capacitor is 576 volts peak or 410 volts RMS (407.3 actually).  There are two capacitor values for each band filter.  Maximum current through the capacitor occurs at the top of each band.   The dissipation factor for the Kemet 1,000 volt capacitors is 0.1% (using 1,000 volt capacitors per Jeff's example).  A table below summarizes this.

I will assume maximum capacitor temperature of 125 degrees C (solder melts at 190 degrees C) and enclosure ambient temperature of 50 degrees C (it will be hot in there).  This implies a temperature rise of 75 degrees.  The Kemet typical multilayer chip capacitor thermal resistance when surface mounted with small traces leading from it is 77 degrees C/watt.  So, I will limit the power dissipation in each capacitor to 1 watt.  These capacitors need to be close to each other in value to equally share the power more or less evenly.

I essentially got the same number of parallel capacitors as K6JCA.  So, I will use the new design values discussed above, but the capacitor count from Jeff's design.

The other change that I have made to the design is to move the relays relay drivers to the low pass filter board.

 W6PQL and RF-Tools Filters Side by Side

Capacitor Power Consumption Model

Low Pass Filter Subassembly Schematic:

Sunday, March 6, 2022

Transmission Lines

Our club president, Greg K3EA, and I had been discussing the quality and usefulness of the material published in various available sources about transmission lines.  Instead of adding to the confusion, we decided to demonstrate some of the important properties of transmission lines with a series of experiments.  We packaged these experiments into a seminar for the club (Delaware Valley Radio Association, W2ZQ).  This blogpost is a summary of the experiments and the conclusions.

One of our objectives was to keep the seminar accessible to all Amateur Radio operators.  So we have focused entirely on practical experiments with one exception.  It is necessary to decompose some of the impedances encountered in these experiments into their resistive and reactive components.  We just presented the results with a bit of explanation.

It is important to note that these experiments, to keep them simple, are for one type of cable (RG8X), two lengths of cable, one frequency, and three different resistive terminations.  Changing any of these parameters will change the results but the general ideas still apply.   The bottom line of these experiments is to show that terminating a transmission line in other than its characteristic impedance changes the input impedance of the line.  As a result, the power delivered to the input of the line is equal to the power delivered to the load and lower than it would be if the line was terminated in its characteristic impedance. 

The material for the experiment are:
  1. A QRP radio for a signal generator
  2. A "short" length of coax cable
  3. A 6.3 meter length of coax cable
  4. Three load resistors, 50 ohms, 25 ohms, and 112 ohms
  5. A current probe (described below)
  6. An oscilloscope
To keep things simple, we stuck to one frequency (14.25 MHz, in the middle of the 20 meter band, wavelength 17.3 meters in the RG8X coax) and one type of cable, RG8X (50 ohms, 79% velocity factor).  For all practical purposes, a 6.3 meter length of RG8X coax cable in the middle of the 20 meter band can be considered lossless.

The experiments are:
  1. QRP radio driving a short length of cable terminated in 50 ohms
  2. QRP radio driving the 6.3 meter length of cable terminated in 50 ohms
  3. QRP radio driving the 6.3 meter length of cable terminated in 25 ohms
  4. QRP radio driving the 6.3 meter length of cable terminated in 112 ohms
In each experiment, the voltage at the radio, the voltage at the load, and the current through the coax are measured.  Power delivered to the load is calculated using the voltage at the load and voltage and current at the radio.  We also used the phase difference between the voltage and current at the radio end of the cable to estimate the resistive and reactive components of the input impedance.

First, let's review the current probe construction.  Below is a picture of the current probe.  It is essentially a one turn primary and an 11 turn secondary (it was supposed to be a 10 turn secondary but I got carried away).  The primary is a short piece of coax cable with the shield grounded on one side to provide an electrostatic shield between the primary and the secondary (grounding it on both side would short out the transformer).  The 100 ohm resistor (blue color with a red sleeve over the lead in the picture) is across the secondary.  The voltage across the resistor is the secondary current times 100.  The current through the primary is the secondary current times 11.

Experiment 1: QRP radio driving a short piece of coax cable terminated in 50 ohms:


In this first picture (voltage across the load), we are putting 20 volts peak to peak across a 50 ohm load.  

So the power delivered to the load is:

-- a table of results --
+++
Relaxed crystal structures (calculated, ±5 kJ/mol per atom)

### BaCO3
Space group R-3c (No. 167), 30 atoms in the conventional cell
Cell: a = 5.378 Å, c = 20.068 Å
Ba ×6 at 0.6667 0.3333 0.8333; neighbours 6 O at 2.68 Å
C ×6 at 0.3333 0.6667 0.9167; neighbours 3 O at 1.29 Å
O ×18 at 0.3333 0.4274 0.9167; neighbours 1 C at 1.29 Å, 2 Ba at 2.68 Å
Volume 83.8 Å³ per formula unit, formation energy -1190 kJ/mol

### CaAgCd2
Space group Amm2 (No. 38), 8 atoms in the conventional cell
Cell: a = 4.506 Å, b = 3.494 Å, c = 11.850 Å
Ca ×2 at 0.0000 0.0000 0.7943; neighbours 4 Ag at 3.09 Å, 7 Cd at 3.11–3.43 Å, 2 Ca at 3.49 Å
Cd ×2 at 0.0000 0.5000 0.5571; neighbours 2 Ag at 2.78 Å, 6 Cd at 3.10–3.49 Å, 3 Ca at 3.11–3.31 Å
Cd ×2 at 0.5000 0.0000 0.4549; neighbours 3 Ag at 3.09–3.33 Å, 6 Cd at 3.10–3.49 Å, 4 Ca at 3.43 Å
Ag ×2 at 0.5000 0.5000 0.6939; neighbours 5 Cd at 2.78–3.33 Å, 4 Ca at 3.09 Å, 2 Ag at 3.49 Å
Volume 93.3 Å³ per formula unit, formation energy -54 kJ/mol
+++
-- end --

If you noticed, the length of my short coax cable is not very short relative to the wavelength of the signal, so let's look at the delay through my short coax.

As you can see, the delay is about 8 nanoseconds.  We can also calculate the delay based on the velocity of the electromagnetic signal in the RG8X coax:

1.8 m / 236,800,000 m/s = 7.6 ns

Since we have a current probe, we can also calculate the power delivered to the load using the current.  In the photo below, the yellow trace is the voltage across the load the green trace is the voltage across the 100 ohms current sensing resistor across the secondary of the current measurement transformer.

So, we can calculate the power using the current measurement.

3.76 volts peak to peak / 2 = 1.88 volts peak
1.88 volts peak / 100 ohms = 18.8 mA peak (through the secondary)
18.8 mA x 11 = 206.8 mA peak = 0.2068 A peak (through the primary)

We can calculate the power now:
Which is the same (within the accuracy of the experiment) the same as the power we calculating using the voltage data.

This establishes the baseline and now we can proceed to the next experiment:

Experiment 2: QRP radio driving 6.3 meters of coax cable terminated in 50 ohms:


In the picture below the yellow trace is the voltage measured at the input of the coax cable and the green trace is the voltage measured at the load.  They are not exactly 20 volts because I am using my Ten Tec Omni D as the signal generator and at low power levels adjustment is a bit tricky.  Also, the voltage at the load is slightly less than voltage at the source because of some likely mismatch between the cable and the termination (and some of it because of my cheap scope probes).

But essentially, the power delivered at the input of the cable is the power delivered to the load.

We can also look at the time delay between the yellow and the green signal which is approximately 33 ns.  We can calculate the time delay in the same way that we did earlier and we obtain 26.6 ns.  There are a number of reasons for this difference:
  • The difference between the cable specifications and the actual cable wave velocity
  • Measurement error (e.g. probe mismatch)
  • Stray inductance and capacitance
  • Some combination of above.
But in general you note that when a cable is terminated in its characteristic impedance, other than time delay, it acts as if it is not there.

We can also calculate the power delivered to the load using the current data.  In the photo below, the yellow trace is the voltage across the load and the green trace is the voltage across the current sensing resistor.  

Knowing that the voltage across the current sense resistor is 3.56 volts peak to peak from the scope measurement, we can calculate the power delivered to the coax in the same way we did earlier.  The result is 1.02 watts, close to 1 watt as we would expect.

We can also calculate the magnitude of the input impedance of the line by dividing the voltage by current:
  • 3.56 volts peak to peak across a 100 ohm resistor gives us 0.0356 A peak to peak in the secondary
  • Multiplying it by 11 gives us 0.3916 A peak to peak in the primary
  • Dividing 20 volts peak to peak by 0.3916 A peak to peak, we get 51.1 ohms which approximately the characteristic impedance of the line and the load impedance. 
If you note, there is about 2 ns of delay between the current and the voltage waveform with the current leading voltage.  This is a 10 degree phase shift which suggests a slight (about 9 ohms) capacitive component in the load.  The resistive component is 50.3 ohms.  Nothing is perfect.

Now that we have demonstrated (in one experiment but if we go to the theory, this is true of all lossless transmission lines) that when a transmission line is terminated in its characteristic impedance, the input impedance is the same as the load impedance and the power delivered from the source is equal to the power consumed by the load.

Experiment 3: QRP radio driving 6.3 meters of coax cable terminated in 25 ohms:


Below is a picture of the voltage waveform at the source (yellow) and at the load (green).  

Note that the voltage at the source is 14.0 volts peak to peak and voltage at the load 12.16 volts.  What is going on?  Before we explore this, let's just calculate the power delivered to the load.  We know that the load is 25 ohms, so we can calculate the power:

Let's just note that the power delivered to the load is now lower.  

If we put the 50 ohm load back in place of the 25 ohm load, we will get the earlier image, so we know that there has not been a mistake.  Before getting to the explanation, let's look at the voltage and current at the input of the line:

In this picture, like previous ones, the yellow trace is the voltage at the input of the line and the green trace is the voltage across the current sense resistor also at the input of the line.  Note that the input voltage has increased to 15.2 volts, that is because the Ten Tec Omni D is not the most stable "signal generator".  But as long as we stay consistent with our measurements and analysis, the results would be valid.

Also note that in this picture, the current waveform (the voltage proportional to it) leads the voltage waveform by 7 nano seconds or approximately 36 degrees.  We would expect the load to have a reasonable capacitive component to it.

Following the process I explained earlier, we can calculate the magnitude of the input impedance.  The magnitude of the input impedance is 29.3 ohms and it has a 23.7 ohms resistive component and a 17.2 ohms capacitive component (note that that the resistive and capacitive components are 90 degrees out of phase with each other so the magnitude is the hypotenuse of a right angle triangle and we can verify this using the Pythagorean theorem).

The resistive component of the load is where the power is dissipated so let's calculate the power delivered to it.  Note that we get the 0.5192 A peak to peak by dividing the sense resistor voltage (4.72 volts peak to peak) by 100 ohms to get the secondary current and multiply it by 11 (the turns ratio).

So, the power delivered to the resistive portion of the load is equal to the power delivered to the load at the end of the line.  This makes sense because of the principal of conservation of energy.  The power delivered to the load has to come from somewhere (the source) and the power delivered by the source has to be dissipated somewhere (the load) and the two have to be equal to each other in a lossless line.

Before getting into the explanation, let's run our final experiment.

Experiment 4: QRP radio driving 6.3 meters of coax cable terminated in 112 ohms:


Here is the voltage at the source (yellow trace) and the voltage at the load (green trace).  Note that these voltages are larger than the ones we observed in previous cases.

As we have done before, we can use the power delivered to the load using the voltage across the load:

In this case, the power is also less than when the line is terminated in 50 ohms.  We can also calculate the power delivered at the input of the line from the data below where the yellow trace is the voltage across the line at the source and the green trace is the voltage across the 100 ohm current sense resistor.

We will calculate the magnitude of the impedance as we did before by calculating the current through the primary and dividing the voltage by this current.  The magnitude of the impedance is 94.0 ohms.  In the image below, I have expanded the horizontal scale so we can better see the lag between the voltage and the voltage across the current sense resistor.  In this case, the voltage leads current by 3 ns (scale is 2 ns per major division).  So we know that the input impedance of the line has an inductive component to it.

From this we can calculate (details left out) that the 94.0 ohms impedance is composed of a 90.6 ohms resistive and a 24.9 ohms inductive components (the triangle rule applies here also).  Now we can calculate the power delivered to the resistive part of the input impedance.

And all our conclusions from the last experiment apply again.

Now the explanation.  

When the line is terminated in its characteristic impedance, the current through the load is equal to the current in the line and the product of the voltage and current is equal to the power input to the line.  That is what we saw with the 50 ohm load cases.

As the generator is turned on, the wavefront starts traveling down the transmission line.  At this point, it sees the 50 ohms impedance of the line and the voltage and current waveforms act accordingly.  When the wavefront reaches the end of the line terminated in a resistance lower than its characteristic impedance, the voltage across the load has to be lower than the voltage that is arriving the current to be the current that was injected into the line (the current can't do anything else).  So, some of the voltage is reflected and travels back towards the source.  The phase of this voltage has to one degree or another oppose the incident voltage to reduce it.  When it arrives back at the source, it appears to the source as a generator that opposes (or aids) the source.  The combination of these interactions is what we saw in these experiments.  When the line is terminated in a resistance higher than its characteristic impedance, the voltage has to be higher to support the current provided by the line.  So the phase of the reflected voltage has to be such that it aids the incident voltage.  We saw both of these effects in the experiments.

The ratio of the reflected voltage to the incident voltage is called the reflection coefficient.  Without going into a lot of the math, the reflection coefficient can be calculated by knowing the line and load impedances.  That is what is shown in the following equations.  The reflection coefficients for our two experiments are also calculated.  Note that in the case of the 25 ohm load, the reflection coefficient is negative, hence it reduces the voltage across the load as we saw.  In the case of the 112 ohm load, the reflection coefficient is positive, hence it increases the voltage across the load, also as we saw in the experiment.

We can also calculate the Voltage Standing Wave Ratio (VSWR commonly referred to as SWR) from the reflection coefficient:

Note that we are using the absolute value of the reflection coefficient in the definition of the SWR.  So the sign is lost in the process.  We can also calculate the absolute value of the reflection coefficient from the SWR, but not its sign.  

With a little bit of algebra, it is easy to see the incident and reflected voltage in each case.  For example, in the case of the 25 ohm load, the incident voltage is 18.23 volts and the reflected voltage is -6.10 volts (the sign is because of the phase shift that reduces the voltage across the load).

So how can you use this data:

  1. Match your antenna and transmission line as close as possible (200 ohm antenna and ladder line, ground mounted radials and 50 ohms coax cable etc.).
  2. Use the ARRL local club, and other expert resources to achieve this (in the case of DVRA, the antenna committee).
  3. Avoid ideas that you can't verify in some reliable way.
  4. Your radio in all likelihood is designed to work with a 50 ohm load.  Find a matching scheme that matches your antenna to your radio
  5. Keep SWR at 2 or lower for the most part